Caption competition

Via urban 75, a caption competition for you all. Suggestions in the comments...prize for the winner, who will get a post, with links, extolling their keen intelligence and incisive humour.
ALSO...Please vote for Jon & Brian on to be listener-editor's on R4 Today on 1/106!
(Today is the last day of voting. My mum will be thrilled if they win.)
And the winner is... ( drum roll)... Rosalind, with
The article is interrupted here by a data listing:
## Geometry (calculated, isolated molecules, Å, at the energy minimum)

22
C3H8B2N4O5
O 2.490 1.709 -0.020
N -1.656 -2.138 2.219
O 3.284 2.456 -2.106
C -1.470 -0.906 1.737
H -1.715 -3.005 1.714
H 3.269 2.172 0.292
H -2.153 0.019 -0.025
N -1.636 -0.825 3.860
H -1.320 -1.673 -1.315
N -1.757 -2.072 3.557
N -1.453 -0.064 2.744
B 2.359 1.782 -1.368
C -1.305 -0.599 0.287
H 3.090 2.435 -3.043
O -0.641 -0.048 -2.405
O 1.299 1.175 -2.002
H 0.000 1.077 0.602
B 0.249 0.455 -1.496
C -0.004 0.151 0.024
H -0.409 0.185 -3.307
H 0.833 -0.430 0.420
O -1.356 -1.857 -0.371

Structure: OB(O)OB(O)C[C@@H](O)c1nnn[nH]1

14
C3H6BrNO3
C -0.273 0.968 0.517
H 0.343 -1.028 -1.396
H 1.195 -0.225 1.426
H -1.230 -1.374 0.646
H 0.424 1.761 0.273
H 1.550 -1.850 -0.384
O -0.446 -1.364 1.207
O -1.397 1.969 -1.255
O -1.964 -0.052 -0.725
C 1.061 -0.905 -0.591
Br 2.435 0.305 -1.240
H -0.825 1.211 1.423
N -1.287 0.965 -0.582
C 0.414 -0.380 0.682

Structure: O=[N+]([O-])C[C@@H](O)CBr

33
C12H15N5O
C 0.359 1.921 -1.136
N -0.173 -2.306 -1.384
H 2.237 1.819 -2.281
H 1.927 2.095 2.288
N 0.118 0.527 -1.273
C -1.123 0.023 -1.312
H -0.850 1.990 2.153
H -0.179 -4.447 -1.406
C 1.582 2.512 -1.775
H -3.252 -1.591 -1.335
H -2.917 -4.156 -1.353
C -0.833 -1.254 1.923
H -1.383 -2.178 1.895
H 2.797 0.564 2.182
C 0.697 0.403 1.900
N -1.468 -0.051 2.078
H 0.877 -0.116 -1.096
H 3.295 1.632 0.258
C 1.508 2.375 -0.278
H 1.342 3.285 0.296
C -1.175 -1.454 -1.354
O -2.165 0.675 -1.328
C 1.984 1.143 1.744
N 2.322 1.364 0.329
H -2.459 0.076 2.138
C -2.130 -3.426 -1.354
C 0.512 -1.005 1.812
H 1.279 -1.745 1.657
N -2.374 -2.080 -1.336
H -0.556 2.491 -1.124
H 1.512 3.497 -2.210
C -0.763 -3.544 -1.382
C -0.549 0.961 2.064

Structure: O=C(N[C@@H]1C[C@@H]1NCc1cc[nH]c1)c1ncc[nH]1
-- end --
''Yes, thank you, Camilla would love a complimentary shirt. Size? Well, she's about... er... um... "
I am thrilled Rosalind won, because her site is beautiful. Gorgeous photos ( which clearly display her keen intelligence and incisive humour) and as she has only just started blogging by the looks of things, it's a great time to go over and oooh and aaah at her eye for beauty. Look! A lovely red study of autumn leaves here and a green study of leaves here. Bonfire night fireworks. A well-endowed made-man and a lazy duck. Great stuff Rosalind. More please!
my effort
'...and that was how I could tell them apart, in the dark.'
"Yes, thank you, Camilla would love a complimentary shirt. Size? Well, she's about... er... um... "
What follows is a table of results that someone left in the piece.
<<<
Conformers, computed (isolated molecules, atoms numbered as in the SMILES, hydrogens last, ±0.004 eV)

CC(=O)Nc1cc2ccccc2cc1F:

conformer	shape	relative energy (eV)
1	C1-C2-N4-C5 -178°; C2-N4-C5-C6 -1°	0.000
2	C1-C2-N4-C5 0°; C2-N4-C5-C6 0°	0.195
3	C1-C2-N4-C5 4°; C2-N4-C5-C6 120°	0.206

C=C[C@H](N/C=C/CC)N(C)C:

conformer	shape	relative energy (eV)
1	C1-C2-C3-N4 -131°; C2-C3-N4-C5 170°; C3-N4-C5-C6 -145°; C5-C6-C7-C8 117°; C2-C3-N9-C10 53°	0.000
2	C1-C2-C3-N4 -112°; C2-C3-N4-C5 -61°; C3-N4-C5-C6 146°; C5-C6-C7-C8 -114°; C2-C3-N9-C10 -177°	0.025
3	C1-C2-C3-N4 -112°; C2-C3-N4-C5 73°; C3-N4-C5-C6 15°; C5-C6-C7-C8 1°; C2-C3-N9-C10 -174°	0.027
4	C1-C2-C3-N4 -112°; C2-C3-N4-C5 -61°; C3-N4-C5-C6 146°; C5-C6-C7-C8 4°; C2-C3-N9-C10 -54°	0.040
5	C1-C2-C3-N4 -16°; C2-C3-N4-C5 144°; C3-N4-C5-C6 -11°; C5-C6-C7-C8 0°; C2-C3-N9-C10 67°	0.062

O=[N+]([O-])c1ccc(/C=C/[C@H]2CO2)cc1:

conformer	shape	relative energy (eV)
1	O1-N2-C4-C5 179°; C6-C7-C8-C9 172°; C8-C9-C10-C11 151°	0.000
2	O1-N2-C4-C5 1°; C6-C7-C8-C9 -11°; C8-C9-C10-C11 -69°	0.015
3	O1-N2-C4-C5 -180°; C6-C7-C8-C9 7°; C8-C9-C10-C11 -68°	0.016

O=[N+]([O-])c1ccc(/C=C\[C@H]2CO2)cc1:

conformer	shape	relative energy (eV)
1	O1-N2-C4-C5 -3°; C6-C7-C8-C9 -143°; C8-C9-C10-C11 176°	0.000
2	O1-N2-C4-C5 1°; C6-C7-C8-C9 -147°; C8-C9-C10-C11 55°	0.050
3	O1-N2-C4-C5 178°; C6-C7-C8-C9 148°; C8-C9-C10-C11 -93°	0.077

C[S@](=O)[C@H]1CC[C@H]1CN:

conformer	shape	relative energy (eV)
1	C1-S2-C4-C5 69°; C6-C7-C8-N9 38°; C7-C8-N9-H21 80°; hydrogen bond N9-H···O3 2.03 Å	0.000
2	C1-S2-C4-C5 76°; C6-C7-C8-N9 174°; C7-C8-N9-H21 -77°	0.045
3	C1-S2-C4-C5 73°; C6-C7-C8-N9 40°; C7-C8-N9-H21 -57°; hydrogen bond N9-H···O3 2.05 Å	0.060
4	C1-S2-C4-C5 76°; C6-C7-C8-N9 -71°; C7-C8-N9-H21 -179°	0.066
5	C1-S2-C4-C5 171°; C6-C7-C8-N9 175°; C7-C8-N9-H21 76°	0.083

C[S@](=O)[C@H]1CC[C@@H]1CN:

conformer	shape	relative energy (eV)
1	C1-S2-C4-C5 67°; C6-C7-C8-N9 -52°; C7-C8-N9-H21 -166°	0.000
2	C1-S2-C4-C5 -73°; C6-C7-C8-N9 -179°; C7-C8-N9-H21 180°; hydrogen bond N9-H···O3 2.14 Å	0.012
3	C1-S2-C4-C5 63°; C6-C7-C8-N9 -173°; C7-C8-N9-H21 -60°	0.015
4	C1-S2-C4-C5 65°; C6-C7-C8-N9 67°; C7-C8-N9-H21 65°	0.031
5	C1-S2-C4-C5 65°; C6-C7-C8-N9 -57°; C7-C8-N9-H21 -82°	0.036
>>>
Back to the piece.
'...and Mummy said that wasn't an appropriate way to pick a wife!'
Charles: I was walking through the jungle and suddenly a tiger jumped out at me and went RRRRAAAAWWWRRRR! I shat my pants."
Alan: "Well anyone in that situation would do the same thing."
Charles: "No I mean I shat my pants when I went 'raawr'."
"then she slipped off her negligee and they appeared before me. they were magnificent. i couldn't believe my eyes. and then the Queen walked in unannounced. that was an awkward moment. she seemed as impressed as i was."
"I feel like I'm, er, losing my grip on, er, reality, er, I need to talk to some plants..."
I know it's late but I can't resist:
Charles: 'Whay ay man, look at the jugs on that there lass. I'd like t' get me 'ands on those beauties.'
Alan: 'You'll never be the 'People's Prince', man, so quit while you're ahead.'
Justin said...
Charles: I was walking through the jungle and suddenly a tiger jumped out at me and went RRRRAAAAWWWRRRR! I shat my pants."
Alan: "Well anyone in that situation would do the same thing."
Charles: "No I mean I shat my pants when I went 'raawr'."
November 09, 2006 2:30 PM
Gosh how exciting to win! lol thank you very much for your comments about my site and my entry caption. It was such a good idea to do a caption comp. Might do one myself soon so watch that space! Yes I am new to blogging and finding it great fun. Love your blog Rachel, your accounts are very moving. Wish you all the best, and thanks again! Rosalind (or Lynn as I'm known).